## Geometry (computed, isolated molecules, Å, at the energy minimum)

45
C15H22N4O3S
C 1.410 -0.990 -0.306
H -3.155 3.191 -0.205
S -3.105 0.974 0.606
H 4.158 -5.664 -2.473
H 0.140 2.495 2.687
H 2.625 1.130 0.265
C 3.609 -4.992 -1.838
N 0.823 0.168 -0.005
H -1.082 2.165 0.689
O -0.155 2.796 -1.429
H -3.155 1.986 -1.536
N 3.201 -5.409 -0.641
H -1.483 1.299 -4.008
O -3.394 -0.306 0.016
C -0.929 -0.808 2.507
C -0.767 2.013 -3.606
C 1.617 1.034 2.172
H -1.087 3.026 -3.832
H -4.626 2.242 -0.553
H 0.345 1.236 3.886
H -1.870 -1.269 2.207
C -3.538 2.236 -0.554
H -0.779 -1.018 3.566
C -0.606 0.260 -0.229
H 0.196 1.846 -4.086
C 1.929 -2.053 -0.578
O -3.735 1.339 1.843
H 1.877 -0.000 2.406
H 2.157 -4.415 0.793
H 1.218 2.175 0.366
H 3.416 -3.061 -2.954
C 1.614 1.205 0.662
C 0.289 1.419 2.810
C 2.549 -3.270 -0.944
N 2.566 -4.354 -0.121
C 3.230 -3.663 -2.084
C -0.582 1.881 -2.116
C -1.304 1.108 0.841
H 2.404 1.661 2.596
H -1.788 1.092 2.892
N -0.931 0.677 -1.590
H -1.008 -0.748 -0.148
C -0.965 0.704 2.292
H -1.208 -0.052 -2.223
H -0.121 -1.289 1.956

Structure: CC(=O)N[C@@H]1[C@@H](S(C)(=O)=O)[C@@H](C)CCCN1C#Cc1ccn[nH]1

Keep only the lines further up with "the".

## Geometry (computed, isolated molecules, Å, at the energy minimum)

The Lion Temple

The so-called Lion Temple is situated about 600 m southeast of the Great Enclosure. It is a typical Meroitic one-roomed temple, dedicated to the lion god Apedemak, an indigenous Kushite god. Constructed under king Arnakhamani (c. 235–218 BC), it is one of the most important monuments of the Early Meroitic Period and about 200 years older than the Lion Temple in Naga which seems to have been modelled after its predecessor in Musawwarat.

The front of the temple is designed as a pylon, following Egyptian architect­ural models. The reliefs on the outer sidewalls of the temple depict king Arnakhamani and a prince, protected by the goddess Isis, venerating a succession of deities – six gods on the southern wall, four divine couples on the northern wall. The outer back wall shows Arnakhamani in front of the gods Apedemak and Sebiumeker. All of the representations are accompanied by inscriptions, which give the names of the royal persons and the deities as well as short hymns to the latter. These texts are related to early Ptolemaic inscriptions on the temple of Isis on Philae above the First Cataract, the southernmost temple in Egyptian core territory. The reliefs on the interior walls of the Lion Temple are in a more fragmentary state. They comprise more complex, small-scaled scenes with a closer relationship to the cult practices in the temple.

The Lion Temple at Musawwarat is an important testimony to seminal changes in Kushite society and religion in the 4th and 3rd centuries BC. In the Napatan period (c. 650–300 BC), the Kushite pantheon – at least as represented in official sources – is exclusively composed of gods with an origin in Pharaonic Egypt, such as Amun-Ra. Non-Egyptian ‘indigenous’ deities only appear in the subsequent Meroitic period (c. 300 BC–350 AD). The Apedemak Temple at Musawwarat is a manifestation of this development: The gods Apedemak, Sebiumeker and Arensnuphis are depicted here for the first time.

By its position, the Lion Temple is connected to the Great Hafir, at the foot of which it is situated. The association is a common one: Several ancient hafayir in the region are accompanied by one-roomed temples of presumably Meroitic date. While it has been assumed for a long time that both monuments at Musawwarat are of the same age, recent investigations have proved the Great Hafir to be of Napatan date and considerably older than the Apedemak Temple – which must therefore be understood as a later addition to the assemblage.

The Lion Temple had already collapsed in antiquity, shortly after its construction, possibly due to insufficient foundations. Its decorated sandstone blocks were in an exceptionally good condition, untouched by wind and sand abrasion, when they were excavated in the 1960s. As a result, the temple could be completely re-erected. It received a modern roof and was finally inaugurated in 1970. The roof was renewed in 2015. The temple had been surrounded by a large oval enclosure with an entrance in the southeast in antiquity. The wall visible today at the back of the temple is a modern protective measure to shield the temple from wind and sand abrasion. Its outline does not follow the ancient enclosure wall.


The outer south wall of the Lion Temple at Musawwarat with a procession of gods, led by Apedemak, in front of king Arnakhamani (photo: Claudia Näser)

The gods Apedemak and Amun on the outer south wall of the Lion Temple at Musawwarat; note the original plaster which still adhers to parts of their faces (photo: Claudia Näser)

Preparatory work for renewing the modern roof of the Lion Temple at Musawwarat in autumn 2014 (photo: Claudia Näser)